Multifaceted dads Fathers have evolving roles in society. Gone are the days when they were solely seen as providers and disciplinarians. Today, they are increasingly recognized as nurturing caregivers, emotional support providers, and active participants in children's lives. From changing diapers to attending school events, modern Filipino dads are embracing a more hands-on approach to parenting, breaking away from traditional gender norms and fostering deeper connections with their families. PHOTOGRAPHS BY KING RODRIGUEZ, YUMMIE DINGDING AND JOHN LOUIE ABRINA FOR THE DAILY TRIBUNE @tribunephl_Joey

Honoring thy father

Manny Angeles

Father’s Day, celebrated yesterday, 16 June, holds a unique place in the hearts of many Filipinos, despite the complexities of modern family dynamics.

The observance of this day is highly relevant, even amidst the prevalence of broken families and the strong push for a divorce law in the Philippines. It serves as a reminder of the evolving roles and significance of fatherhood in Filipino society.

Father’s Day in the Philippines is traditionally a time for honoring fathers and celebrating their contributions to the family. In a country where family ties are deeply valued, this day provides an opportunity to express gratitude and appreciation for fathers’ hard work, sacrifices, and love. Regardless of marital status or family structure, many Filipinos seize this occasion to acknowledge the irreplaceable role fathers play.

Amid the growing number of broken families, Father’s Day can take on additional layers of meaning. It becomes not just a celebration of fathers within traditional nuclear families but also an inclusive recognition of all forms of fatherhood. This includes single fathers, stepfathers, and father figures who step up in the absence of biological fathers. Celebrating Father’s Day in such contexts highlights the resilience and adaptability of familial love and support.

Moreover, the ongoing debate about the divorce law in the Philippines underscores the importance of days like Father’s Day. The push for divorce legislation reflects the reality that not all marriages are sustainable or healthy. In these discussions, Father’s Day can serve as a poignant reminder that, regardless of the legal status of a marriage, the bond between a father and his children remains crucial. It emphasizes that good fatherhood is not contingent on the success of a marriage but on the commitment and love a father shows his children.

Father’s Day also provides a platform for addressing the challenges faced by fathers in broken families. It brings to light issues such as the need for legal reforms to ensure fathers’ rights and responsibilities are protected, especially in cases of separation or divorce. By focusing on the positive aspects of fatherhood, society can be reminded of the importance of supporting fathers in all family situations, ensuring they can maintain strong, loving relationships with their children.

In all, the observance of Father’s Day in the Philippines is highly relevant, serving as a beacon of appreciation and recognition amidst the complexities of modern family life. It is a day that transcends traditional family structures, celebrating the enduring bond between fathers and their children. As the country navigates the challenges of broken families and debates the merits of a divorce law, Father’s Day stands as a testament to the vital role of fathers and the importance of nurturing these relationships, no matter the circumstances

# Exercise
Count the lines further down that hold "above".

# Given
~~~
Computed conformers (isolated molecules, atoms numbered as in the SMILES, hydrogens last, ±0.1 kcal/mol):

O/N=C(/CCF)c1ccccc1:

conformer: shape, energy above the lowest (kcal/mol)
1: H13-O1-N2-C3 179°; N2-C3-C4-C5 -121°; C3-C4-C5-F6 61°; N2-C3-C7-C8 -127°, 0.00
2: H13-O1-N2-C3 176°; N2-C3-C4-C5 -112°; C3-C4-C5-F6 -176°; N2-C3-C7-C8 49°, 0.03
3: H13-O1-N2-C3 -177°; N2-C3-C4-C5 0°; C3-C4-C5-F6 -180°; N2-C3-C7-C8 132°, 0.07
4: H13-O1-N2-C3 -177°; N2-C3-C4-C5 -69°; C3-C4-C5-F6 -66°; N2-C3-C7-C8 -45°, 0.63
5: H13-O1-N2-C3 -176°; N2-C3-C4-C5 108°; C3-C4-C5-F6 69°; N2-C3-C7-C8 -47°, 1.10

O/N=C(\CCF)c1ccccc1:

1: H13-O1-N2-C3 -179°; N2-C3-C4-C5 -76°; C3-C4-C5-F6 -67°; N2-C3-C7-C8 154°, 0.00
2: H13-O1-N2-C3 -177°; N2-C3-C4-C5 -89°; C3-C4-C5-F6 -178°; N2-C3-C7-C8 14°, 0.82
3: H13-O1-N2-C3 -178°; N2-C3-C4-C5 -93°; C3-C4-C5-F6 -177°; N2-C3-C7-C8 -162°, 0.86
4: H13-O1-N2-C3 -177°; N2-C3-C4-C5 -79°; C3-C4-C5-F6 -66°; N2-C3-C7-C8 -147°, 1.18

O=C(O)C(=O)Cc1ccccc1:

1: O1-C2-O3-H13 -179°; O1-C2-C4-O5 176°; C2-C4-C6-C7 -82°; C4-C6-C7-C8 -84°; hydrogen bond O3-H···O5 2.02 Å, 0.00
2: O1-C2-O3-H13 180°; O1-C2-C4-O5 -179°; C2-C4-C6-C7 180°; C4-C6-C7-C8 -90°; hydrogen bond O3-H···O5 2.02 Å, 1.01
3: O1-C2-O3-H13 0°; O1-C2-C4-O5 159°; C2-C4-C6-C7 -74°; C4-C6-C7-C8 103°, 2.66
4: O1-C2-O3-H13 0°; O1-C2-C4-O5 -179°; C2-C4-C6-C7 -180°; C4-C6-C7-C8 -89°, 3.86
5: O1-C2-O3-H13 0°; O1-C2-C4-O5 -29°; C2-C4-C6-C7 -64°; C4-C6-C7-C8 -62°, 4.43

C[Si](C)(CBr)ON[C@H]1CCC[C@H](S)C1:

1: C1-Si2-C4-Br5 60°; C1-Si2-O6-N7 178°; Si2-O6-N7-C8 -148°; O6-N7-C8-C9 73°; C11-C12-S13-H32 59°; N7 on C8 axial; S13 on C12 equatorial, 0.00
2: C1-Si2-C4-Br5 -176°; C1-Si2-O6-N7 -166°; Si2-O6-N7-C8 143°; O6-N7-C8-C9 163°; C11-C12-S13-H32 -67°; N7 on C8 axial; S13 on C12 equatorial, 0.18
3: C1-Si2-C4-Br5 -54°; C1-Si2-O6-N7 177°; Si2-O6-N7-C8 -126°; O6-N7-C8-C9 -177°; C11-C12-S13-H32 -64°; N7 on C8 axial; S13 on C12 equatorial, 0.43
4: C1-Si2-C4-Br5 -46°; C1-Si2-O6-N7 -178°; Si2-O6-N7-C8 -144°; O6-N7-C8-C9 71°; C11-C12-S13-H32 172°; N7 on C8 equatorial; S13 on C12 axial, 0.87
5: C1-Si2-C4-Br5 63°; C1-Si2-O6-N7 177°; Si2-O6-N7-C8 -139°; O6-N7-C8-C9 -57°; C11-C12-S13-H32 -177°; N7 on C8 axial; S13 on C12 equatorial, 1.97

C=C/C(Cc1ccncc1)=N/O:

1: C1-C2-C3-C4 3°; C2-C3-C4-C5 -80°; C3-C4-C5-C6 -47°; C3-N11-O12-H22 177°, 0.00
2: C1-C2-C3-C4 0°; C2-C3-C4-C5 101°; C3-C4-C5-C6 115°; C3-N11-O12-H22 -180°, 0.69
3: C1-C2-C3-C4 3°; C2-C3-C4-C5 -102°; C3-C4-C5-C6 -130°; C3-N11-O12-H22 180°, 0.70
4: C1-C2-C3-C4 -156°; C2-C3-C4-C5 -77°; C3-C4-C5-C6 124°; C3-N11-O12-H22 180°, 3.06
5: C1-C2-C3-C4 158°; C2-C3-C4-C5 -76°; C3-C4-C5-C6 -65°; C3-N11-O12-H22 176°, 3.16

C=C/C(Cc1ccncc1)=N\O:

1: C1-C2-C3-C4 1°; C2-C3-C4-C5 -71°; C3-C4-C5-C6 138°; C3-N11-O12-H22 -179°, 0.00
2: C1-C2-C3-C4 0°; C2-C3-C4-C5 72°; C3-C4-C5-C6 -132°; C3-N11-O12-H22 179°, 0.03
3: C1-C2-C3-C4 0°; C2-C3-C4-C5 179°; C3-C4-C5-C6 -87°; C3-N11-O12-H22 180°, 1.66
4: C1-C2-C3-C4 8°; C2-C3-C4-C5 90°; C3-C4-C5-C6 115°; C3-N11-O12-H22 -180°, 2.08

-----

Geometry (computed, gas phase, Å, at the energy minimum)

19
C8H7NO3
H -0.51 0.44 -2.91
H -1.17 -2.36 -1.74
H -1.23 -1.88 -3.52
C -0.84 -0.22 -2.11
C 0.94 0.74 -0.66
N 1.39 0.85 3.03
C -1.26 -1.57 -2.48
O 0.76 0.47 4.01
C -0.41 -0.07 1.63
H 1.45 1.07 -1.56
C -0.96 -0.32 0.38
O -2.22 -0.56 -2.17
C 0.81 0.58 1.71
H 2.44 1.51 0.69
H -0.92 -0.37 2.54
C -0.28 0.08 -0.77
O 2.46 1.43 3.07
C 1.49 1.00 0.58
H -1.91 -0.82 0.29

Structure: O=[N+]([O-])c1ccc([C@H]2CO2)cc1

19
C3H9BO5Si
H 1.45 -4.30 0.60
~~~

# Solution
1